Monday, May 04, 2009

Urban Wildlife

Sam is fascinated with living things which seems like a very nice thing. But at one point this weekend I had in my living room:

  1. Butterfly cocoons (4) and one live butterfly. Two other cocoons have since, er, hatched.
  2. One small toad in a jar. This was my fault because I spotted it while mowing and Sam then decided it must be kept. Then we got to fight about when we were going to let it go.
  3. Toad eggs in the process of turning into teeny tiny tadpoles.

This is all well and good but the associated spills and feeding are time consuming. Sam brought the tadpoles to school today and left them there so tomorrow we're bringing fresh frog pond water to refresh the container. I'm not sure if it's better to do maintenance from afar or have the tadpoles in the house.

We've been busy around here. Sam's t-ball is more time consuming than I'd expected with games and practices and opening day and requests for volunteers at the snack shop. Saturday was opening day and Sam's team was the first team of all the Burlington teams introduced. Bewildered five year olds ran onto the field when their names were called and then stood staring at all the people looking at them.

Sam is on the blue team, for t-ball they're all Lake Monsters of various colors. He loves his hat and tee shirt and wants to wear them each and every day without regard to laundry. I put my foot down because I don't want him to be known as the stinky kid and he gets that way what with all the toad juice and such.

He's also been learning to use my sewing machine which is my fault because I've been too lazy to put it away. He made a sleeping bag for his new bear Ronan

Look, here he is combining two of his recent interests -- baseball and sewing.

Ronan looks very comfy in his new sleeping bag.

In case tee ball and sewing won't keep him busy enough, he's also taking swimming lessons on Wednesday evenings. Actually, that's my fault. I really think he needs to know how to swim and by the time I thought about it, it was too late to sign him up for the last session but for future reference I want him to be involved in only ONE activity at a time.

But what a difference a couple of years makes! He actually listens to the teacher and he loves it! I love that I don't have to be in the water with him too....

The text is interrupted here by calculated results:
~~~
**Computed reaction energies (gas phase, 298.15 K, machine-learned potential, ±0.04 eV)**

reaction: heat of reaction (eV)
COP(=O)(OC)OCN + ClCl ⇌ COP(=O)(OCN)OCCl + Cl: -1.214
COP(=O)(OC)OCN + O ⇌ CO + COP(=O)(O)OCN: 0.173
COP(=O)(OC)OCN(C)C + O ⇌ CO + COP(=O)(O)OCN(C)C: 0.095
COP(=O)(OC)OCN(C)C + O ⇌ CN(C)CO + COP(=O)(O)OC: 0.163
COP(=O)(OC)OCOC(C)=O + O ⇌ CC(=O)O + COP(=O)(OC)OCO: -0.104
COP(=O)(OC)OCOC(C)=O + C ⇌ CC + COP(=O)(OC)OCOC=O: 0.474
COP(=O)(OC)OCOc1ccccc1 + ClCl ⇌ COP(=O)(OCCl)OCOc1ccccc1 + Cl: -1.206
COP(=O)(OC)OCOc1ccccc1 + ClCl ⇌ COP(=O)(OC)OCOc1ccc(Cl)cc1 + Cl: -1.240
COP(=O)(OC)OCS(C)(=O)=O + O ⇌ COP(=O)(O)OC + CS(=O)(=O)CO: -0.009
COP(=O)(OC)OCS(C)(=O)=O + ClCl ⇌ COP(=O)(OC)OCS(=O)(=O)CCl + Cl: -0.959
COP(=O)(OC)OC[N+](=O)[O-] + 3 [H][H] ⇌ COP(=O)(OC)OCN + 2 O: -4.842
COP(=O)(OC)OC[N+](=O)[O-] + ClCl ⇌ COP(=O)(OC)OC(Cl)[N+](=O)[O-] + Cl: -1.016
COP(=O)(OC)OCc1ccc(C#N)cc1 + C ⇌ COP(=O)(OC)OC + Cc1ccc(C#N)cc1: 0.184
COP(=O)(OC)OCc1ccc(C#N)cc1 + ClCl ⇌ COP(=O)(OC)OCc1ccc(C#N)c(Cl)c1 + Cl: -1.179
COP(=O)(OC)OCc1ccc(C(F)(F)F)cc1 + ClCl ⇌ COP(=O)(OC)OC(Cl)c1ccc(C(F)(F)F)cc1 + Cl: -1.237
COP(=O)(OC)OCc1ccc(C(F)(F)F)cc1 + ClCl ⇌ COP(=O)(OC)OCc1ccc(C(F)(F)F)c(Cl)c1 + Cl: -1.128
COP(=O)(OC)OCc1ccc(Cl)cc1 + ClCl ⇌ COP(=O)(OC)OCc1ccc(Cl)c(Cl)c1 + Cl: -1.178
COP(=O)(OC)OCc1ccc(Cl)cc1 + O[N+](=O)[O-] ⇌ COP(=O)(OC)OCc1ccc(Cl)cc1[N+](=O)[O-] + O: -1.144
COP(=O)(OC)OCc1ccc(F)cc1 + C ⇌ COP(=O)(OC)OC + Cc1ccc(F)cc1: 0.233
COP(=O)(OC)OCc1ccc(F)cc1 + ClCl ⇌ COP(=O)(OC)OC(Cl)c1ccc(F)cc1 + Cl: -1.257
COP(=O)(OC)OCc1ccc(N)cc1 + ClCl ⇌ COP(=O)(OC)OC(Cl)c1ccc(N)cc1 + Cl: -1.277
COP(=O)(OC)OCc1ccc(N)cc1 + C ⇌ COP(=O)(OC)OC + Cc1ccc(N)cc1: 0.274
COP(=O)(OC)OCc1ccc([N+](=O)[O-])cc1 + 3 [H][H] ⇌ COP(=O)(OC)OCc1ccc(N)cc1 + 2 O: -4.780
COP(=O)(OC)OCc1ccc([N+](=O)[O-])cc1 + ClCl ⇌ COP(=O)(OC)OCc1ccc([N+](=O)[O-])cc1Cl + Cl: -1.224

-----

Enthalpies of homolysis of CC(=O)NC(O)C(=O)OCCl, calculated (gas phase, 298.15 K, machine-learned potential, ±0.5 kcal/mol):

bond  radicals formed                                 enthalpy of homolysis (kcal/mol)
N-H   CC(=O)[N]C(O)C(=O)OCCl + [H] (hydrogen atom)    110.9
O-H   CC(=O)NC([O])C(=O)OCCl + [H] (hydrogen atom)    108.6
C-H   [CH2]C(=O)NC(O)C(=O)OCCl + [H] (hydrogen atom)  98.7
C-H   CC(=O)NC(O)C(=O)O[CH]Cl + [H] (hydrogen atom)   97.6
C-O   CC(=O)NC(O)[C]=O + [O]CCl                       96.2
C-N   C[C]=O (acetyl radical) + [NH]C(O)C(=O)OCCl     96.1
C-C   [CH3] (methyl radical) + O=[C]NC(O)C(=O)OCCl    91.5
C-O   CC(=O)NC(O)C([O])=O + [CH2]Cl                   86.1
C-C   CC(=O)N[CH]O + O=[C]OCCl                        83.9
C-N   CC([NH])=O + O=C([CH]O)OCCl                     81.6
C-Cl  [CH2]OC(=O)C(O)NC(C)=O + [Cl] (chlorine atom)   80.8
C-O   CC(=O)N[CH]C(=O)OCCl + [OH] (hydroxyl radical)  79.6
C-H   CC(=O)N[C](O)C(=O)OCCl + [H] (hydrogen atom)    79.1

-----

## Conformers, calculated (isolated molecules, atoms numbered as in the SMILES, hydrogens last, machine-learned potential, ±0.4 kJ/mol)

### N#COc1occ(S(=O)(=O)N[C@@H]2CC[C@@H](Cl)S2)c1F

| conformer | shape | energy above the lowest (kJ/mol) |
| --- | --- | --- |
| 1 | C2-O3-C4-O5 -75°; C6-C7-S8-O9 5°; C7-S8-N11-C12 -65°; S8-N11-C12-C13 -94° | 0.0 |
| 2 | C2-O3-C4-O5 75°; C6-C7-S8-O9 5°; C7-S8-N11-C12 -74°; S8-N11-C12-C13 -94° | 3.2 |
| 3 | C2-O3-C4-O5 75°; C6-C7-S8-O9 135°; C7-S8-N11-C12 -77°; S8-N11-C12-C13 -93° | 3.2 |
| 4 | C2-O3-C4-O5 -64°; C6-C7-S8-O9 11°; C7-S8-N11-C12 -62°; S8-N11-C12-C13 -149° | 7.4 |
~~~
The text goes on here.

Let's see, other time consuming but not overly interesting things that are happening here. Ben's birthday is on Friday and I'm trying to organize a small party for him and get some things done early so I'm not trying to do everything on one day. I've got seedlings ready to go into the ground as soon as we're sure we aren't going to get another freeze. I'm continuing my yard clean up and planting but given that, why don't things look fabulous? My grass is growing although there seems to be large spots where nothing is coming up for some largely known reason. Porches are scrubbed of their winter dirt layer which makes them strikingly more attractive. I'm also thinking about joining the board of directors for a non-profit organization just to get outside my comfort zone a bit. Throw in a couple of pot luck lunches and dinners and I'm feeling a tad busy but it's a good busy.

My goal for this summer is to have some leisure time to sit in the sun with a good book. Apparently I'm not off to a very good start on that but I'm trying. I'm not sure how to get Sam to see my goal as his priority.

Ben updates? He's lost about 40(!) lbs in two months and is taking two writing classes. I barely see him. He's also in the midst of turkey hunting season and got a turkey on opening day. Things are busy busy busy around here.


beth said...

Wow, Sam is sewing! We'll make a quilter out of him soon enough.

LisaV said...

Awesome that Sammy likes T-ball. Do they still practice, even after the games have started? This year, here, they don't, which is good, since we already have baseball 3 nights a week (an improvement over last year's 4 nights a week) Wow on Ben losing 40lb!! How did he do that?? That's great!